Divine Love and the Great Miracle of the Universe
Welcome to our website about Divine Love. You landed on this site for a reason. Whether that reason be a voice from deep inside or some exterior nudge, it really does not matter. If you were like me, you are seeking an answer to something that’s been bugging you inside. This site is dedicated to informing others about Divine Love, something I knew nothing of less than a year ago.
For me, the journey that led me to this place was something like this. I believe in an “afterlife”, but I had no clue what that meant. I believe in a God, but who or what was he/she? I grew up Catholic, but there is so much turmoil, doctrine, dogma, and even hatred and wrongdoing within the church that there just had to be something else.
Consider these three things:
- Do you believe in an afterlife, meaning a place where your spirit goes after your physical body dies?
- If you believe in a spirit world, do you think it is possible that someway, somehow, some spirits can communicate with some people (human beings) still living on Earth?
- If so, then why can’t spirits of every name, every level of social status, and every time period from Earth, be able to give messages to those of us here still living our day-to-day lives on Earth?
Here you will find a home that answers all three of those questions, and answers them in the affirmative!
There is a life after you pass from your physical body here on Earth
Whether you are religious or not, there is a spirit life after you die. It does not depend on your belief in God, the religion you follow or don’t follow, or even whether you believe in any god at all. As surely as you are living now, when you die, you pass into the spirit realm.
It is possible for spirits to communicate with us here on Earth
The ability for spirits to communicate with the living has been with us since the beginning of Earth time. In times of antiquity, more people were “tuned in” to their spiritual side and were able to receive messages from the spirit world. Today, more and more people are coming to the realization that, not only is there communication with the spirit world, it is happening right now – all around us. There are even television shows that features such persons – we call mediums. Have you seen the newest show on The Learning Channel (TLC) regarding the Long Island Medium? Or have you heard of John Edwards, James Van Praagh or the many other present day mediums. Mediums can communicate with the spirit world, and they do so in many different ways that will be explained in more detail in the pages here.
Spirits From All Walks of Life, Social Status and Spiritual Status Do Communicate!
This brings us to the heart of the subject matter of this website. We’ve touched on the fact that there is a spirit world where your soul goes after you die. We’ve also touched on the fact that there is communication from the spirit world, and this communications continues to this day.
There is literally an unlimited amount of ordinary friends and loved ones all the way up to kings, presidents, movie actors and others who continue to communicate from the spirit realms. The greatest of these is none other than Jesus himself. Yes, Jesus of Nazareth; Jesus from the Bible, Jesus the Son of God!
Yes, Jesus has returned and given messages to mediums since his death some 2000+ years ago. The most remarkable, though, must be the messages Jesus gave through the medium James Edward Padgett from 1914 through Padgett’s own death in 1923.
Who was James E. Padgett?
Padgett was a remarkable medium that received nearly 3,000 messages from many spirits, including Jesus. Born on August 25, 1855, Padget hailed from Washington, D.C., and studied law. He became a lawyer in 1876, and he practiced law in Washington, D.C. He remained in the Washington area while practicing law for over forty-five years. He passed away on March 17, 1923. While at school, Padgett became close with one of his professors, Joseph H. Salyards. After the professor died, Padgett received many spirit messages from his former professor.
Padgett never knew he was was a “medium”. He was happy practicing law in the U.S. Capital, surrounded by Presidents, Generals, Congressmen and the like. However, in February of 1914, Padgett’s wife, Helen, passed away. It wasn’t until his wife passed that Padgett turned his desire to reconnect with his wife, and indeed, Helen was the first person to write Padgett from the spirit world.
There are several different types of mediumship, which generally fall within two broad categories: mental or physical mediumship. For mental mediumship, there are persons who are gifted with clairvoyance, clairaudience, clairsentience or trance mediumship. James Padgett was gifted with the mediumship known as “automatic writing”. As one website explains it:
“In the case of Automatic Writing the medium will sit holding a pen/pencil with paper before them will then, and the spirit communicator will influence the reflex muscles their hand sometimes at great speed to convey their communication onto the paper. Whole books have been written in this way. The medium may be oblivious of the content of the communication until she/he reads it at the end. . . Again it is possible that in the case of automatic writing the medium may not enter a clearly observable trance though some will enter a trance state to some degree.”
To the left is a copy of one of James Padgett’s automatic writings, this one from Jesus is the very message where Jesus provided Padgett a prayer that anyone could use to receive God’s Divine Love. During automatic writing, the message is coming so quickly that the medium rarely lifts the pencil/pen from the paper, and generally there are no paragraphs or punctuation.
For the rest of his life, James Padgett received thousands of messages from spirits, including over 200 messages from Jesus. During this time, Jesus gave to Padgett messages to clarify his mission while on Earth, and to reiterate that the primary message above all others was the gift of God’s Divine Love! In addition, Jesus corrects many of the myths, mistakes, interpolations and mistranslations in the Bible, both in the Old Testament and the New Testament.
Why Should I Believe Any Of This, Why Should I Believe In Divine Love?
To put it bluntly, you don’t have to believe it. In fact, you can test it yourself. Test it yourself! In fact, Jesus expressly states that you should:
” test my teachings that the Father’s Love was now available, and pray for it to the Father in earnest prayer, and see whether, if this was done in sincerity, the Father’s Love, conveyed through the Holy Spirit, would burn and glow in the soul, by which sign they would realize His Love was present therein.” Jesus of Nazareth. The gift of Divine Love is available to everyone, regardless of race, creed, color or religious affiliation or lack thereof.
What is Divine Love? The Concept of Divine Love is Simple
The concept of Divine Love is simple and compliments the teachings of the New Testament. Compared with all the dogmas and doctrines of various orthodox theories on how to be saved by following Jesus, this is the most straight forward and simplest. You can prove it to yourself – just test it yourself, and You will actually FEEL this Love. Try this yourself and earnestly pray for God’s Divine Love and feel the glowing of His Love in your soul.

Task.
Write out the material below again, unchanged.

Data.
~~~
# Deprotonation enthalpies, calculated (gas phase, 298.15 K, ±0.5 kcal/mol)

## CC(C=O)CCO

ion formed	atom	deprotonation enthalpy (kcal/mol)
C[C-](C=O)CCO	C	351.8

## C=Cc1ccc2nc(C=O)[nH]c2c1

ion formed	atom	deprotonation enthalpy (kcal/mol)
C=Cc1ccc2nc(C=O)[n-]c2c1	N	332.2

-----

# Computed enthalpies of isomers (gas phase, 298.15 K, from a machine-learned potential, ±1 kJ/mol)

## C11H12FN5O4S2

| isomer | relative enthalpy (kJ/mol) |
| --- | --- |
| CS(=O)(=O)c1nsnc1NCc1c(F)cc(/C=N/O)cc1NO | 0 |
| CS(=O)(=O)c1nsnc1NCc1c(F)cc(/C=N\O)cc1NO | 12 |

## C12H19N

| isomer | relative enthalpy (kJ/mol) |
| --- | --- |
| C=C[C@H](C#N)C[C@@H](C=C)C(C)(C)C | 0 |
| C=C[C@H](C#N)C[C@H](C=C)C(C)(C)C | 9 |

## C7H12ClN

| isomer | relative enthalpy (kJ/mol) |
| --- | --- |
| Cl[C@]12CCC[C@H]1CCN2 | 0 |
| Cl[C@]12CCC[C@@H]1CCN2 | 39 |

## C10H17NO

| isomer | relative enthalpy (kJ/mol) |
| --- | --- |
| C=C(CO/C=C/CN)C1CCC1 | 0 |
| C=C(CO/C=C\CN)C1CCC1 | 3 |

## C7H10O5S

| isomer | relative enthalpy (kJ/mol) |
| --- | --- |
| CC(=O)C(=O)/C=C/[C@H](O)S(C)(=O)=O | 0 |
| CC(=O)C(=O)/C=C\[C@H](O)S(C)(=O)=O | 4 |

## C11H18O2

| isomer | relative enthalpy (kJ/mol) |
| --- | --- |
| CC(C)(C)[C@H]1C[C@@H](C2CC2)OC1=O | 0 |
| CC(C)(C)[C@H]1C[C@H](C2CC2)OC1=O | 2 |

-----

Reaction thermochemistry (calculated, gas phase, 298.15 K, ±3 kJ/mol)

{"reaction": "C=COCC=CC=O + BrBr (bromine) ⇌ O=CC=CCOC(Br)CBr", "type": "addition of bromine to the C=C bond", "reaction_enthalpy_kj_per_mol": -110, "delta_g_kj_per_mol": -64, "log10_k": 11.2}
{"reaction": "c1nc2c([nH]1)SCSC2 + ClCl (chlorine) ⇌ Clc1nc2c([nH]1)SCSC2 + Cl (hydrogen chloride)", "type": "chlorination of the aromatic ring", "reaction_enthalpy_kj_per_mol": -114, "delta_g_kj_per_mol": -112, "log10_k": 19.6}
{"reaction": "NCC(CCF)Cc1ccccc1 + O[N+](=O)[O-] (nitric acid) ⇌ NCC(CCF)Cc1ccccc1[N+](=O)[O-] + O (water)", "type": "nitration of the aromatic ring with nitric acid", "reaction_enthalpy_kj_per_mol": -116, "delta_g_kj_per_mol": -110, "log10_k": 19.3}
~~~

Answer.
# Deprotonation enthalpies, calculated (gas phase, 298.15 K, ±0.5 kcal/mol)

## CC(C=O)CCO

ion formed	atom	deprotonation enthalpy (kcal/mol)
C[C-](C=O)CCO	C	351.8

## C=Cc1ccc2nc(C=O)[nH]c2c1

ion formed	atom	deprotonation enthalpy (kcal/mol)
C=Cc1ccc2nc(C=O)[n-]c2c1	N	332.2

-----

# Computed enthalpies of isomers (gas phase, 298.15 K, from a machine-learned potential, ±1 kJ/mol)

## C11H12FN5O4S2

| isomer | relative enthalpy (kJ/mol) |
| --- | --- |
| CS(=O)(=O)c1nsnc1NCc1c(F)cc(/C=N/O)cc1NO | 0 |
| CS(=O)(=O)c1nsnc1NCc1c(F)cc(/C=N\O)cc1NO | 12 |

## C12H19N

| isomer | relative enthalpy (kJ/mol) |
| --- | --- |
| C=C[C@H](C#N)C[C@@H](C=C)C(C)(C)C | 0 |
| C=C[C@H](C#N)C[C@H](C=C)C(C)(C)C | 9 |

## C7H12ClN

| isomer | relative enthalpy (kJ/mol) |
| --- | --- |
| Cl[C@]12CCC[C@H]1CCN2 | 0 |
| Cl[C@]12CCC[C@@H]1CCN2 | 39 |

## C10H17NO

| isomer | relative enthalpy (kJ/mol) |
| --- | --- |
| C=C(CO/C=C/CN)C1CCC1 | 0 |
| C=C(CO/C=C\CN)C1CCC1 | 3 |

## C7H10O5S

| isomer | relative enthalpy (kJ/mol) |
| --- | --- |
| CC(=O)C(=O)/C=C/[C@H](O)S(C)(=O)=O | 0 |
| CC(=O)C(=O)/C=C\[C@H](O)S(C)(=O)=O | 4 |

## C11H18O2

| isomer | relative enthalpy (kJ/mol) |
| --- | --- |
| CC(C)(C)[C@H]1C[C@@H](C2CC2)OC1=O | 0 |
| CC(C)(C)[C@H]1C[C@H](C2CC2)OC1=O | 2 |

-----

Reaction thermochemistry (calculated, gas phase, 298.15 K, ±3 kJ/mol)

{"reaction": "C=COCC=CC=O + BrBr (bromine) ⇌ O=CC=CCOC(Br)CBr", "type": "addition of bromine to the C=C bond", "reaction_enthalpy_kj_per_mol": -110, "delta_g_kj_per_mol": -64, "log10_k": 11.2}
{"reaction": "c1nc2c([nH]1)SCSC2 + ClCl (chlorine) ⇌ Clc1nc2c([nH]1)SCSC2 + Cl (hydrogen chloride)", "type": "chlorination of the aromatic ring", "reaction_enthalpy_kj_per_mol": -114, "delta_g_kj_per_mol": -112, "log10_k": 19.6}
{"reaction": "NCC(CCF)Cc1ccccc1 + O[N+](=O)[O-] (nitric acid) ⇌ NCC(CCF)Cc1ccccc1[N+](=O)[O-] + O (water)", "type": "nitration of the aromatic ring with nitric acid", "reaction_enthalpy_kj_per_mol": -116, "delta_g_kj_per_mol": -110, "log10_k": 19.3}